What's Your Summer Jam?
Brought to you by Creative Healing for Youth in Pain's Parenting Blog
Do you remember what it was like as a teenager to hear a favorite song on the radio? In the age before audio streaming services became universally available, it may have felt like a stroke of luck, and perhaps you stopped to savor the moment. Back in the day, if we wanted to hear a preferred song on repeat, we had to buy an album or make a mixtape, all of which required forethought and effort.
We can listen to virtually any song we like at any time and likely don’t think much about it. How has the ease with which we access music impacted us, and how do we bring back that sense of appreciation? Moreover, if the world is at our fingertips, why do so many teens report feeling isolated and depressed?
According to the concept of “hedonic adaptation,” after experiencing a positive or negative experience, most people return to a baseline state of happiness. We get acclimated to the “new, desirable” thing and go back to feeling the same as we did before. And I imagine that the more manageable the thing was to acquire or how commonplace it feels, the less attention we may pay to its uniqueness.
So, how about we bring it into the foreground while listening to a song with our kids? We may pause what we are doing and just listen. We can let the song wash over us. We can then also begin to listen to the different components, stopping to appreciate the unique qualities of the music. We can engage in a conversation about the rhythm track. We can imagine the process of composition and talk about how the different instruments add to the gestalt of the piece.
We each have a soundtrack to our lives. The more we integrate our own soundtrack with our children, the more in sync we can be. We may not like their music choices, but we can use a song as a window into their world. We can stop to listen to it and, in the process, help them feel more seen and on an equal footing with us as connoisseurs or creators of their own art.
One of the main implications social media has in increasing negative emotions in teens is that online interactions often lack meaningful connections. In contrast, music can connect us to ourselves and one another profoundly without requiring words or explanation. There is a reason why one of the last faculties preserved in people with dementia is their memory of the music that they liked during their teenage years. Music elicits strong memories and can take us back to a moment in time in an instant.
Listening to a song together can lighten the mood without sweeping problems under the rug. It can actually transform a tense moment into one where we feel a renewed sense of possibility and space. Music gives us an accessible way to connect with our children in time.
What were your summer jams when you were a teenager—those songs that made you smile when they came on the radio and made you want to dance? What songs do that for your child today? By creating a shared soundtrack for the summer—and perhaps the teenage years—we can remember to keep connecting with our children through exciting and challenging moments alike.

[To do]
Copy the lines further down exactly.

[Input]
+++
Conformers of C=C[C@@]1(C#Cc2[nH]ncc2C)[C@@H]2C[C@@](Cl)(S(N)(=O)=O)C[C@@H]21, computed (gas phase, atoms numbered as in the SMILES, hydrogens last, from a machine-learned potential, ±0.4 kJ/mol)

| conformer | shape | ΔE (kJ/mol) |
| --- | --- | --- |
| 1 | C1-C2-C3-C4 0°; C13-C14-S16-N17 -64°; C14-S16-N17-H33 -100° | 0.00 |
| 2 | C1-C2-C3-C4 180°; C13-C14-S16-N17 180°; C14-S16-N17-H33 103° | 2.56 |
| 3 | C1-C2-C3-C4 132°; C13-C14-S16-N17 -180°; C14-S16-N17-H33 103° | 3.13 |
| 4 | C1-C2-C3-C4 -180°; C13-C14-S16-N17 -65°; C14-S16-N17-H33 -100° | 4.32 |
| 5 | C1-C2-C3-C4 135°; C13-C14-S16-N17 -64°; C14-S16-N17-H33 -101° | 5.90 |


Calculated reaction thermochemistry (gas phase, 298.15 K, ±0.03 eV):

| reaction | type | reaction enthalpy (eV) | Gibbs energy of reaction (eV) |
| --- | --- | --- | --- |
| CCc1cc(C#N)c(NC(C)=O)o1 + methane (C) → ethane (CC) + CC(=O)Nc1oc(C)cc1C#N | exchange of groups with methane | 0.146 | 0.110 |
| CCCCc1cccc(OC)c1 + chlorine (ClCl) → CCCCc1cc(Cl)cc(OC)c1 + hydrogen chloride (Cl) | chlorination of the aromatic ring | -1.297 | -1.269 |
| CC(N)CC(C)(C)C + chlorine (ClCl) → CC(N)CC(C)(C)CCl + hydrogen chloride (Cl) | chlorination of a saturated carbon | -1.303 | -1.272 |


Computed conformers of CC(=O)N/C=C/C=N/c1ccc(C)cc1 (isolated molecules, atoms numbered as in the SMILES, hydrogens last, from a machine-learned potential, ±0.4 kJ/mol)

conformer: shape | energy above the lowest (kJ/mol)
1: C1-C2-N4-C5 0°; C2-N4-C5-C6 179°; C5-C6-C7-N8 179°; C7-N8-C9-C10 140° | 0.00
2: C1-C2-N4-C5 -178°; C2-N4-C5-C6 -180°; C5-C6-C7-N8 -179°; C7-N8-C9-C10 -94° | 0.63
3: C1-C2-N4-C5 0°; C2-N4-C5-C6 178°; C5-C6-C7-N8 -8°; C7-N8-C9-C10 139° | 6.05
4: C1-C2-N4-C5 -178°; C2-N4-C5-C6 -1°; C5-C6-C7-N8 179°; C7-N8-C9-C10 -91° | 11.84
5: C1-C2-N4-C5 2°; C2-N4-C5-C6 2°; C5-C6-C7-N8 -179°; C7-N8-C9-C10 -140° | 12.73
+++

[Result]
Conformers of C=C[C@@]1(C#Cc2[nH]ncc2C)[C@@H]2C[C@@](Cl)(S(N)(=O)=O)C[C@@H]21, computed (gas phase, atoms numbered as in the SMILES, hydrogens last, from a machine-learned potential, ±0.4 kJ/mol)

| conformer | shape | ΔE (kJ/mol) |
| --- | --- | --- |
| 1 | C1-C2-C3-C4 0°; C13-C14-S16-N17 -64°; C14-S16-N17-H33 -100° | 0.00 |
| 2 | C1-C2-C3-C4 180°; C13-C14-S16-N17 180°; C14-S16-N17-H33 103° | 2.56 |
| 3 | C1-C2-C3-C4 132°; C13-C14-S16-N17 -180°; C14-S16-N17-H33 103° | 3.13 |
| 4 | C1-C2-C3-C4 -180°; C13-C14-S16-N17 -65°; C14-S16-N17-H33 -100° | 4.32 |
| 5 | C1-C2-C3-C4 135°; C13-C14-S16-N17 -64°; C14-S16-N17-H33 -101° | 5.90 |


Calculated reaction thermochemistry (gas phase, 298.15 K, ±0.03 eV):

| reaction | type | reaction enthalpy (eV) | Gibbs energy of reaction (eV) |
| --- | --- | --- | --- |
| CCc1cc(C#N)c(NC(C)=O)o1 + methane (C) → ethane (CC) + CC(=O)Nc1oc(C)cc1C#N | exchange of groups with methane | 0.146 | 0.110 |
| CCCCc1cccc(OC)c1 + chlorine (ClCl) → CCCCc1cc(Cl)cc(OC)c1 + hydrogen chloride (Cl) | chlorination of the aromatic ring | -1.297 | -1.269 |
| CC(N)CC(C)(C)C + chlorine (ClCl) → CC(N)CC(C)(C)CCl + hydrogen chloride (Cl) | chlorination of a saturated carbon | -1.303 | -1.272 |


Computed conformers of CC(=O)N/C=C/C=N/c1ccc(C)cc1 (isolated molecules, atoms numbered as in the SMILES, hydrogens last, from a machine-learned potential, ±0.4 kJ/mol)

conformer: shape | energy above the lowest (kJ/mol)
1: C1-C2-N4-C5 0°; C2-N4-C5-C6 179°; C5-C6-C7-N8 179°; C7-N8-C9-C10 140° | 0.00
2: C1-C2-N4-C5 -178°; C2-N4-C5-C6 -180°; C5-C6-C7-N8 -179°; C7-N8-C9-C10 -94° | 0.63
3: C1-C2-N4-C5 0°; C2-N4-C5-C6 178°; C5-C6-C7-N8 -8°; C7-N8-C9-C10 139° | 6.05
4: C1-C2-N4-C5 -178°; C2-N4-C5-C6 -1°; C5-C6-C7-N8 179°; C7-N8-C9-C10 -91° | 11.84
5: C1-C2-N4-C5 2°; C2-N4-C5-C6 2°; C5-C6-C7-N8 -179°; C7-N8-C9-C10 -140° | 12.73